== Exercise ==
Repeat everything further down word for word.

== Given ==
<<<
# Crystal structures (computed, ±0.07 eV per atom)

### NaH8NSeO6
Space group P2_1 (No. 4), 68 atoms in the conventional cell
Cell: a = 5.417 Å, b = 10.505 Å, c = 13.835 Å, β = 93.78 °
Na ×2 at 0.7968 0.9562 0.3823; neighbours 1 N at 2.34 Å, 4 O at 2.34–2.76 Å
Na ×2 at 0.7577 0.0371 0.1568; neighbours 1 N at 2.29 Å, 3 O at 2.35–2.38 Å
H ×2 at 0.5898 0.5560 0.2314; neighbours 1 O at 0.97 Å
H ×2 at 0.4122 0.3579 0.2235; neighbours 1 O at 0.97 Å
H ×2 at 0.1509 0.8604 0.7227; neighbours 1 O at 0.98 Å
H ×2 at 0.0814 0.1503 0.8274; neighbours 1 O at 0.98 Å
H ×2 at 0.8256 0.6553 0.5707; neighbours 1 O at 0.97 Å
H ×2 at 0.8235 0.4357 0.9113; neighbours 1 O at 0.96 Å
H ×2 at 0.1057 0.8316 0.1605; neighbours 1 O at 0.99 Å
H ×2 at 0.0509 0.1802 0.3315; neighbours 1 O at 0.98 Å
H ×2 at 0.7207 0.5682 0.4125
H ×2 at 0.7486 0.4235 0.0661
H ×2 at 0.4268 0.7101 0.6977; neighbours 1 O at 0.98 Å
H ×2 at 0.3949 0.2708 0.7759; neighbours 1 O at 0.99 Å
H ×2 at 0.5958 0.5968 0.6887; neighbours 1 O at 0.97 Å
H ×2 at 0.5629 0.3872 0.7720; neighbours 1 O at 0.97 Å
H ×2 at 0.7173 0.6390 0.4102
H ×2 at 0.7489 0.3550 0.0507
Se ×2 at 0.2715 0.5646 0.1022; neighbours 1 N at 1.61 Å, 2 O at 1.93–2.03 Å
Se ×2 at 0.2162 0.4332 0.3660; neighbours 1 N at 1.61 Å, 2 O at 1.93–2.04 Å
N ×2 at 0.2451 0.3582 0.4680; neighbours 1 Se at 1.61 Å, 1 Na at 2.34 Å
N ×2 at 0.2718 0.6247 0.9952; neighbours 1 Se at 1.61 Å, 1 Na at 2.29 Å
O ×2 at 0.5839 0.6195 0.1802; neighbours 1 H at 0.97 Å, 1 Se at 2.03 Å
O ×2 at 0.4987 0.3771 0.2853; neighbours 1 H at 0.97 Å, 1 Se at 2.04 Å
O ×2 at 0.0928 0.6757 0.1837; neighbours 1 H at 0.98 Å, 1 Se at 1.93 Å
O ×2 at 0.0194 0.3301 0.2747; neighbours 1 H at 0.98 Å, 1 Se at 1.93 Å
O ×2 at 0.2462 0.7257 0.4659; neighbours 1 O at 1.21 Å
O ×2 at 0.2371 0.2715 0.0067; neighbours 1 O at 1.20 Å
O ×2 at 0.5717 0.1175 0.2950; neighbours 2 H at 0.97 Å, 2 Na at 2.37 Å
O ×2 at 0.6068 0.8611 0.2440; neighbours 2 H at 0.97–0.99 Å, 2 Na at 2.34–2.38 Å
O ×2 at 0.7815 0.3089 0.5939; neighbours 1 O at 1.21 Å, 1 Na at 2.76 Å
O ×2 at 0.7458 0.7274 0.9127; neighbours 1 O at 1.20 Å
O ×2 at 0.1324 0.9249 0.1545; neighbours 2 H at 0.96–0.99 Å, 1 Na at 2.35 Å
O ×2 at 0.1109 0.1087 0.3724; neighbours 2 H at 0.97 Å, 1 Na at 2.35 Å
Volume 196.4 Å³ per formula unit, formation energy -10.53 eV per formula unit

### BaCu10P4
Space group C2/m (No. 12), 60 atoms in the conventional cell
Cell: a = 23.260 Å, b = 3.864 Å, c = 9.542 Å, β = 92.87 °
Ba ×4 at 0.6429 0.5000 0.2830; neighbours 7 P at 3.16–3.30 Å, 14 Cu at 3.43–3.67 Å, 2 Ba at 3.86 Å
Cu ×4 at 0.6514 0.5000 0.6490; neighbours 3 P at 2.26–2.41 Å, 8 Cu at 2.45–2.79 Å, 1 Ba at 3.49 Å
Cu ×4 at 0.9508 0.0000 0.4272; neighbours 3 P at 2.31–2.40 Å, 8 Cu at 2.45–2.83 Å, 1 Ba at 3.61 Å
Cu ×4 at 0.7769 0.5000 0.9307; neighbours 2 P at 2.36–2.40 Å, 8 Cu at 2.53–2.69 Å, 2 Ba at 3.43 Å
Cu ×4 at 0.7866 0.5000 0.1964; neighbours 3 P at 2.37–2.93 Å, 9 Cu at 2.53–2.92 Å, 1 Ba at 3.48 Å
Cu ×4 at 0.6675 0.5000 0.9291; neighbours 2 P at 2.33 Å, 9 Cu at 2.54–3.02 Å, 1 Ba at 3.45 Å
Cu ×4 at 0.5879 0.0000 0.7734; neighbours 4 P at 2.31–2.94 Å, 11 Cu at 2.69–3.05 Å
Cu ×4 at 0.5260 0.0000 0.3818; neighbours 3 P at 2.35–2.41 Å, 7 Cu at 2.53–2.97 Å, 2 Ba at 3.50 Å
Cu ×4 at 0.9419 0.0000 0.0484; neighbours 3 P at 2.29–2.48 Å, 8 Cu at 2.57–2.92 Å, 1 Ba at 3.64 Å
Cu ×4 at 0.7141 0.0000 0.5366; neighbours 4 P at 2.38–2.52 Å, 5 Cu at 2.55–2.68 Å, 3 Ba at 3.45–3.67 Å
>>>

== Solution ==
# Crystal structures (computed, ±0.07 eV per atom)

### NaH8NSeO6
Space group P2_1 (No. 4), 68 atoms in the conventional cell
Cell: a = 5.417 Å, b = 10.505 Å, c = 13.835 Å, β = 93.78 °
Na ×2 at 0.7968 0.9562 0.3823; neighbours 1 N at 2.34 Å, 4 O at 2.34–2.76 Å
Na ×2 at 0.7577 0.0371 0.1568; neighbours 1 N at 2.29 Å, 3 O at 2.35–2.38 Å
H ×2 at 0.5898 0.5560 0.2314; neighbours 1 O at 0.97 Å
H ×2 at 0.4122 0.3579 0.2235; neighbours 1 O at 0.97 Å
H ×2 at 0.1509 0.8604 0.7227; neighbours 1 O at 0.98 Å
H ×2 at 0.0814 0.1503 0.8274; neighbours 1 O at 0.98 Å
H ×2 at 0.8256 0.6553 0.5707; neighbours 1 O at 0.97 Å
H ×2 at 0.8235 0.4357 0.9113; neighbours 1 O at 0.96 Å
H ×2 at 0.1057 0.8316 0.1605; neighbours 1 O at 0.99 Å
H ×2 at 0.0509 0.1802 0.3315; neighbours 1 O at 0.98 Å
H ×2 at 0.7207 0.5682 0.4125
H ×2 at 0.7486 0.4235 0.0661
H ×2 at 0.4268 0.7101 0.6977; neighbours 1 O at 0.98 Å
H ×2 at 0.3949 0.2708 0.7759; neighbours 1 O at 0.99 Å
H ×2 at 0.5958 0.5968 0.6887; neighbours 1 O at 0.97 Å
H ×2 at 0.5629 0.3872 0.7720; neighbours 1 O at 0.97 Å
H ×2 at 0.7173 0.6390 0.4102
H ×2 at 0.7489 0.3550 0.0507
Se ×2 at 0.2715 0.5646 0.1022; neighbours 1 N at 1.61 Å, 2 O at 1.93–2.03 Å
Se ×2 at 0.2162 0.4332 0.3660; neighbours 1 N at 1.61 Å, 2 O at 1.93–2.04 Å
N ×2 at 0.2451 0.3582 0.4680; neighbours 1 Se at 1.61 Å, 1 Na at 2.34 Å
N ×2 at 0.2718 0.6247 0.9952; neighbours 1 Se at 1.61 Å, 1 Na at 2.29 Å
O ×2 at 0.5839 0.6195 0.1802; neighbours 1 H at 0.97 Å, 1 Se at 2.03 Å
O ×2 at 0.4987 0.3771 0.2853; neighbours 1 H at 0.97 Å, 1 Se at 2.04 Å
O ×2 at 0.0928 0.6757 0.1837; neighbours 1 H at 0.98 Å, 1 Se at 1.93 Å
O ×2 at 0.0194 0.3301 0.2747; neighbours 1 H at 0.98 Å, 1 Se at 1.93 Å
O ×2 at 0.2462 0.7257 0.4659; neighbours 1 O at 1.21 Å
O ×2 at 0.2371 0.2715 0.0067; neighbours 1 O at 1.20 Å
O ×2 at 0.5717 0.1175 0.2950; neighbours 2 H at 0.97 Å, 2 Na at 2.37 Å
O ×2 at 0.6068 0.8611 0.2440; neighbours 2 H at 0.97–0.99 Å, 2 Na at 2.34–2.38 Å
O ×2 at 0.7815 0.3089 0.5939; neighbours 1 O at 1.21 Å, 1 Na at 2.76 Å
O ×2 at 0.7458 0.7274 0.9127; neighbours 1 O at 1.20 Å
O ×2 at 0.1324 0.9249 0.1545; neighbours 2 H at 0.96–0.99 Å, 1 Na at 2.35 Å
O ×2 at 0.1109 0.1087 0.3724; neighbours 2 H at 0.97 Å, 1 Na at 2.35 Å
Volume 196.4 Å³ per formula unit, formation energy -10.53 eV per formula unit

### BaCu10P4
Space group C2/m (No. 12), 60 atoms in the conventional cell
Cell: a = 23.260 Å, b = 3.864 Å, c = 9.542 Å, β = 92.87 °
Ba ×4 at 0.6429 0.5000 0.2830; neighbours 7 P at 3.16–3.30 Å, 14 Cu at 3.43–3.67 Å, 2 Ba at 3.86 Å
Cu ×4 at 0.6514 0.5000 0.6490; neighbours 3 P at 2.26–2.41 Å, 8 Cu at 2.45–2.79 Å, 1 Ba at 3.49 Å
Cu ×4 at 0.9508 0.0000 0.4272; neighbours 3 P at 2.31–2.40 Å, 8 Cu at 2.45–2.83 Å, 1 Ba at 3.61 Å
Cu ×4 at 0.7769 0.5000 0.9307; neighbours 2 P at 2.36–2.40 Å, 8 Cu at 2.53–2.69 Å, 2 Ba at 3.43 Å
Cu ×4 at 0.7866 0.5000 0.1964; neighbours 3 P at 2.37–2.93 Å, 9 Cu at 2.53–2.92 Å, 1 Ba at 3.48 Å
Cu ×4 at 0.6675 0.5000 0.9291; neighbours 2 P at 2.33 Å, 9 Cu at 2.54–3.02 Å, 1 Ba at 3.45 Å
Cu ×4 at 0.5879 0.0000 0.7734; neighbours 4 P at 2.31–2.94 Å, 11 Cu at 2.69–3.05 Å
Cu ×4 at 0.5260 0.0000 0.3818; neighbours 3 P at 2.35–2.41 Å, 7 Cu at 2.53–2.97 Å, 2 Ba at 3.50 Å
Cu ×4 at 0.9419 0.0000 0.0484; neighbours 3 P at 2.29–2.48 Å, 8 Cu at 2.57–2.92 Å, 1 Ba at 3.64 Å
Cu ×4 at 0.7141 0.0000 0.5366; neighbours 4 P at 2.38–2.52 Å, 5 Cu at 2.55–2.68 Å, 3 Ba at 3.45–3.67 Å